Dugout Canoes
Recent papers in Dugout Canoes
A rare archaeological find from the Don River (Central Russia), a large dugout found in 1954 is described. The history of discovery, fieldwork and conservation are outlined. The key role at all stages belonged to Maria Voss, who did her... more
What follows is a data listing that someone left in the page.
Na5VO5 polymorphs (computed, ±7 kJ/mol)

a) Pbcm, 150.3 Å³ per formula unit, energy above the lowest 0.0 kJ/mol
   Na: 4 to 5 O at 2.23–2.51 Å
   V: 4 O at 1.71 Å
   O: 3 to 6 Na at 2.23–2.51 Å, 0 to 1 V at 1.71 Å
b) C2/c, 141.6 Å³ per formula unit, energy above the lowest 79.6 kJ/mol
   Na: 4 to 5 O at 2.22–2.48 Å
   V: 5 O at 1.76–1.92 Å
   O: 1 V at 1.76–1.92 Å, 4 to 5 Na at 2.22–2.48 Å

* * *

Na5Zr2F13 polymorphs (±3 kcal/mol)

A) C2/m, 296.9 Å³ per formula unit, energy above the lowest 66.7 kcal/mol; a = 11.682 Å, b = 5.642 Å, c = 9.024 Å, β = 93.3 °
   Na (0.193, 0.000, 0.889): 7 F at 2.17–2.52 Å
   Na (0.336, 0.000, 0.427): 6 F at 2.30–2.54 Å
   Na (0.000, 0.000, 0.500): 8 F at 2.35–2.47 Å
   Zr (0.418, 0.500, 0.781): 7 F at 1.98–2.14 Å
   F (0.147, 0.211, 0.393): 1 Zr at 2.08 Å, 3 Na at 2.30–2.51 Å
   F (0.446, 0.283, 0.269): 1 Zr at 2.08 Å, 3 Na at 2.43–2.54 Å
   F (0.500, 0.500, 0.000): 2 Zr at 2.14 Å, 2 Na at 2.52 Å
   F (0.175, 0.771, 0.111): 1 Zr at 1.98 Å, 2 Na at 2.17–2.41 Å
B) C2/m, 261.8 Å³ per formula unit, energy above the lowest 0.0 kcal/mol; a = 11.527 Å, b = 5.467 Å, c = 8.377 Å, β = 97.3 °
   Na (0.336, 0.000, 0.572): 6 F at 2.28–2.34 Å
   Na (0.277, 0.500, 0.846): 8 F at 2.37–2.48 Å
   Na (0.500, 0.000, 0.000): 8 F at 2.27–2.56 Å
   Zr (0.427, 0.500, 0.256): 7 F at 2.04–2.11 Å
   F (0.182, 0.762, 0.643): 1 Zr at 2.06 Å, 3 Na at 2.29–2.38 Å
   F (0.438, 0.739, 0.750): 1 Zr at 2.04 Å, 3 Na at 2.28–2.56 Å
   F (0.366, 0.274, 0.069): 1 Zr at 2.04 Å, 3 Na at 2.27–2.41 Å
   F (0.500, 0.500, 0.500): 2 Zr at 2.11 Å
(end of the data)
Logboats of Lower Loire (Western France), from the Bronze Age.
In this preliminary presentation the Author shows the first results of the underwater excavations she conducted in an ancient Neolithic village (called "La Marmotta") at present located on the seabed of Lake Bracciano, in northern... more
[a table of results, not part of this piece]
+++
# Relaxed crystal structure (calculated, from a machine-learned potential, ±3 kJ/mol per atom)

### YBiO3
Space group P2_12_12_1 (No. 19), 20 atoms in the conventional cell
Cell: a = 5.468 Å, b = 5.621 Å, c = 10.298 Å
Y ×4 at 0.7958 0.4420 0.2462; neighbours 6 O at 2.19–2.44 Å
Bi ×4 at 0.7370 0.9865 0.9948; neighbours 5 O at 2.11–2.57 Å
O ×4 at 0.4681 0.7838 0.8907; neighbours 2 Bi at 2.15–2.30 Å, 2 Y at 2.29–2.34 Å
O ×4 at 0.0606 0.2174 0.1246; neighbours 2 Y at 2.19–2.29 Å, 2 Bi at 2.28–2.57 Å
O ×4 at 0.9477 0.8849 0.8328; neighbours 1 Bi at 2.11 Å, 2 Y at 2.29–2.44 Å
Volume 79.1 Å³ per formula unit, formation energy -1193 kJ/mol
+++
Experimental carving of a neolithic-type logboat from oak
The dugout canoes discovered in the neolithic site of La Marmotta (in the waters of Lake Bracciano) are among the oldest in Europe. This article discusses the second dugout – named La Marmotta 2 – recovered in 1998. After analysis of the... more
The double canoe which was brought by ancestors of present-day Negritos to Southeast China and Taiwan served as original watercraft of the Malayo-Polynesian dispersal, the first waves of which were carried out by people with equatorial... more
Este libro presenta una propuesta interdisciplinaria para el estudio de la tradición de la navegación indígena en Mesoamérica y su transformación en la Colonia. Esta actividad se entiende como un sistema de conectividad del paisaje que... more
An expanded and extended dugout is still a very prominent vessel amongst traditional fisheries at the coast of Myanmar, whether as a small fishing boat or as underbody for larger ‘ships’. A description of this watercraft can be presented... more
The Autor describes many ceramic boat models which were discovered in the Early Neolithic settlement of La Marmotta, built on the shores of Lake Bracciano (not far from the Tyrrhenian sea). A typology about these findings has been... more
A diferencia de otras civilizaciones del mundo antiguo, como las del Mediterráneo o del Sureste de Asia, las culturas mesoamericanas no son particularmente famosas por su historia marítima o por su arquitectura naval. No obstante,... more
A biographical approach to watercraft technologies in the Mesolithic of Denmark - A focus on a canoe and paddle found at the site of Tybrind Vig, Denmark, examining the ways in which it was created, used and discarded to understand the... more
Navigation implies a deep knowledge of the environment in which it is practised as well as the development of correlated technologies and techniques. In fact, sailing in lakes, rivers, along coasts or in high seas requires specific... more
The dugout canoe was used across the Americas, and was possibly the most popular of all aboriginal watercraft. In its simplest form, the dugout is a clumsy watercraft, little more than a hollowed log; but skilled native craftsmen could... more
In a brief summary the Author describes the preliminary results of its investigations in the neolithic Settlement submerged in the Lake Bracciano (Lazio, Italy). The Author describes the cultural facies, the economic basis, the... more
Canoes, and the protocols attached to them, play a central role in cultural revitalization and resilience for many Indigenous nations of the Pacific Northwest. The revitalization of canoe culture is most visibly present in Tribal... more
and seaweed adhered iniernally and externally thus indicating that the boat had been exposed on the river bed for some time.
1924 őszén a korabeli sajtó egy „párját ritkító” régészeti felfedezésről adott hírt: a tószegi Laposhalmon folytatott ásatások során egy fából készült csónak maradványai kerültek elő. Jelen tanulmány ennek a sanyarú sorsú, a magyarországi... more
Shovel, spade or side rudder? A special find from Ezinge.
Watercraft, society and aquatic environment in prehistory: interactions. In: Prehistoric research in Greece and its perspectives: theoretical and methodological problematics. Proceedings of the International Symposium to the memory of D.... more
Contents : Introduction Boat models : morphological characteristics and attempt towards identification Boat models : context and function Neolithic watercraft: raw materials and technological possibilities of construction Neolithic... more
The development and character of the so-called Scandinavian boat building tradition has traditionally been debated. It is a common thought that this tradition dates back to the beginning of the Christian era. But what happened before? The... more
The submerged settlement of ‘La Marmotta’ (Anguillara Sabazia, Roma) in Lake Bracciano is a biological archive of exceptional importance. It represents the oldest Neolithic lake settlement in all of Europe (sixth millennium BC) and has... more
Долбленая лодка с Дона в экспозиции Государственного исторического музея: история находки и проблема датировки Статья посвящена редкой археологической находке – большой долбленой лодке, обнаруженной на среднем Дону в 1954 г. Подробно... more
De hidtil to eneste danske bådfund fra bronzealderen, stammebådene fra Varpelev på Østsjælland og Vestersø i Vestjylland, detailfremlægges og diskuteres. Det sandsynliggøres, at begge både på forskellig vis har haft en tilknytning til det... more
-- simulation data --
/*
Crystal structures (computed, from a machine-learned potential, ±5 kJ/mol per atom)

CoFe4Bi5O15
Space group P1 (No. 1), 50 atoms in the conventional cell
Cell: a = 5.531 Å, b = 5.568 Å, c = 22.833 Å, α = 83.10 °, β = 89.84 °, γ = 60.32 °
Fe ×1 at 0.1858 0.6261 0.4570
Fe ×1 at 0.7870 0.4228 0.2560
Fe ×1 at 0.3868 0.2259 0.0546
Fe ×1 at 0.8846 0.2255 0.5567
Fe ×1 at 0.4864 0.0253 0.3575
Fe ×1 at 0.0871 0.8248 0.1553
Fe ×1 at 0.6858 0.6280 0.9538
Fe ×1 at 0.2891 0.4281 0.7541
Co ×1 at 0.9866 0.0251 0.8538
Co ×1 at 0.6027 0.7967 0.6572
Bi ×1 at 0.9107 0.1887 0.6996
Bi ×1 at 0.4966 0.0023 0.5044
Bi ×1 at 0.0967 0.8014 0.3010
Bi ×1 at 0.6963 0.6038 0.0990
Bi ×1 at 0.2944 0.4085 0.8975
Bi ×1 at 0.9960 0.0054 0.9971
Bi ×1 at 0.5959 0.8073 0.7969
Bi ×1 at 0.1997 0.6033 0.6032
Bi ×1 at 0.7941 0.4023 0.4011
Bi ×1 at 0.3975 0.2020 0.1998
O ×1 at 0.4012 0.0686 0.7093
O ×1 at 0.0020 0.8789 0.5148
O ×1 at 0.5986 0.6712 0.3145
O ×1 at 0.1981 0.4745 0.1130
O ×1 at 0.7924 0.2794 0.9121
O ×1 at 0.6864 0.1617 0.7913
O ×1 at 0.2978 0.9556 0.5973
O ×1 at 0.8907 0.7589 0.3953
O ×1 at 0.4902 0.5563 0.1945
O ×1 at 0.0912 0.3589 0.9929
O ×1 at 0.8027 0.9768 0.6227
O ×1 at 0.4074 0.7824 0.4221
O ×1 at 0.0052 0.5812 0.2206
O ×1 at 0.6039 0.3867 0.0196
O ×1 at 0.2019 0.1890 0.8164
O ×1 at 0.9083 0.5901 0.7170
O ×1 at 0.5137 0.3815 0.5213
O ×1 at 0.1118 0.1790 0.3213
O ×1 at 0.7120 0.9833 0.1200
O ×1 at 0.3096 0.7880 0.9187
O ×1 at 0.4540 0.5689 0.6929
O ×1 at 0.0549 0.3576 0.4966
O ×1 at 0.6523 0.1542 0.2948
O ×1 at 0.2543 0.9566 0.0940
O ×1 at 0.8507 0.7622 0.8930
O ×1 at 0.8178 0.4853 0.6136
O ×1 at 0.4269 0.2787 0.4139
O ×1 at 0.0272 0.0744 0.2133
O ×1 at 0.6279 0.8772 0.0122
O ×1 at 0.2226 0.6824 0.8103
Volume 302.6 Å³ per formula unit, formation energy -3330 kJ/mol

---

TiCo2Al
Space group Fm-3m (No. 225), 16 atoms in the conventional cell
Cell: a = 5.825 Å
Ti ×4 at 0.0000 0.0000 0.0000
Al ×4 at 0.0000 0.5000 0.0000
Co ×8 at 0.7500 0.7500 0.7500
Volume 49.4 Å³ per formula unit, formation energy -235 kJ/mol
Same arrangement of atoms: Rh2NiGa, VNi2Ga, Lu2RuAg, CrFe2Sn

---

Na2UF6
Space group P321 (No. 150), 9 atoms in the conventional cell
Cell: a = 5.910 Å, c = 3.726 Å
Na ×2 at 0.3333 0.6667 0.9245
U ×1 at 0.0000 0.0000 0.5000
F ×3 at 0.7495 0.7495 0.0000
F ×3 at 0.6246 0.0000 0.5000
Volume 112.7 Å³ per formula unit, formation energy -3130 kJ/mol


Crystal structures (±1.2 kcal/mol per atom)

### CsTmZnTe3
Space group Cmcm (No. 63), 24 atoms in the conventional cell
Cell: a = 4.348 Å, b = 16.631 Å, c = 11.479 Å
Cs ×4 at 0.0000 0.2459 0.7500; neighbours 8 Te at 3.79–4.05 Å, 2 Zn at 4.18 Å, 2 Cs at 4.35 Å, 2 Tm at 5.11 Å
Tm ×4 at 0.0000 0.5000 0.0000; neighbours 6 Te at 3.04 Å, 4 Zn at 3.66 Å, 2 Tm at 4.35 Å, 2 Cs at 5.11 Å
Zn ×4 at 0.5000 0.4605 0.7500; neighbours 4 Te at 2.64–2.73 Å, 4 Tm at 3.66 Å, 2 Cs at 4.18 Å
Te ×8 at 0.5000 0.3781 0.9462; neighbours 1 Zn at 2.64 Å, 2 Tm at 3.04 Å, 3 Cs at 3.83–4.05 Å
Te ×4 at 0.5000 0.0594 0.7500; neighbours 2 Zn at 2.73 Å, 2 Tm at 3.04 Å, 2 Cs at 3.79 Å
Volume 207.5 Å³ per formula unit, formation energy -181 kcal/mol

### SmRhBi
Space group Pnma (No. 62), 12 atoms in the conventional cell
Cell: a = 7.255 Å, b = 4.675 Å, c = 7.897 Å
Sm ×4 at 0.0119 0.2500 0.7996; neighbours 6 Rh at 3.01–3.39 Å, 6 Bi at 3.21–3.34 Å, 6 Sm at 3.71–4.68 Å
Bi ×4 at 0.8108 0.7500 0.5903; neighbours 4 Rh at 2.70–2.87 Å, 6 Sm at 3.21–3.34 Å
Rh ×4 at 0.2069 0.7500 0.5798; neighbours 4 Bi at 2.70–2.87 Å, 6 Sm at 3.01–3.39 Å
*/
In 1946 a dugout canoe was recovered from Deer Pond, a small, one-acre wetland located in an upland saddle in the Town of Pharsalia, Chenango County, NY. Dave Walker, who found the canoe, transported it to the City of Norwich, where it... more
In spite of a background of intense aquatic mobility in the Neolithic Aegean Sea, as well as across or along inland waters, concrete evidence from Greece about the craft itself being used only consists of some clay models and a few... more
The water transport was inherent to all Prehistoric societies, not depending on the climate conditions and the mode of life. The archaeological finds of the forest belt of East European Plain and Trans-Urals contain the indirect evidences... more
The submerged settlement of ‘La Marmotta’ (Anguillara Sabazia, Roma) in Lake Bracciano is a biological archive of exceptional importance. It represents the oldest Neolithic lake settlement in all of Europe (sixth millennium BC) and has... more